def test_10_adds_labels_to_the_rect_elements_with_module_name(self):
        mock_dp = Mock(spec=DependencyGraph)
        mock_dp.hierarchy = Tree()
        mock_dp.hierarchy.create_node('test', 'test')
        svgf = SvgFormatter(mock_dp)
        test_svg = svgf.convert_hierarchy_to_svg(width='100%', height='100%')
        test_texts = [
            text for text in test_svg.elements
            if isinstance(text, svgwrite.text.Text)
        self.assertEqual(test_texts.text, 'test',
[simulation data, not part of this text]
/*
# Conformers, calculated (gas phase, atoms numbered as in the SMILES, hydrogens last, from a machine-learned potential, ±0.4 kJ/mol)

## CC(C)(C/C=N/O)[C@H]1CN1C=O

| conformer | shape | relative energy (kJ/mol) |
| --- | --- | --- |
| 1 | C1-C2-C4-C5 175°; C2-C4-C5-N6 -116°; C5-N6-O7-H22 176°; C1-C2-C8-C9 85°; C9-N10-C11-O12 37° | 0.0 |
| 2 | C1-C2-C4-C5 -59°; C2-C4-C5-N6 113°; C5-N6-O7-H22 -179°; C1-C2-C8-C9 96°; C9-N10-C11-O12 39° | 4.6 |
| 3 | C1-C2-C4-C5 -177°; C2-C4-C5-N6 -109°; C5-N6-O7-H22 179°; C1-C2-C8-C9 -21°; C9-N10-C11-O12 38° | 5.1 |
| 4 | C1-C2-C4-C5 -177°; C2-C4-C5-N6 -112°; C5-N6-O7-H22 179°; C1-C2-C8-C9 -31°; C9-N10-C11-O12 135° | 16.5 |
| 5 | C1-C2-C4-C5 70°; C2-C4-C5-N6 -109°; C5-N6-O7-H22 179°; C1-C2-C8-C9 100°; C9-N10-C11-O12 -37° | 16.7 |

## C[C@H]1C[C@H](C(F)F)C[C@H](C(F)F)[C@H]1C(=O)O

| conformer | shape | relative energy (kJ/mol) |
| --- | --- | --- |
| 1 | C3-C4-C5-F6 60°; C8-C9-C10-F11 -63°; C9-C13-C14-O15 15°; C13-C14-O16-H30 -178°; C1 on C2 axial; C5 on C4 equatorial; C10 on C9 equatorial; C14 on C13 equatorial | 0.0 |
| 2 | C3-C4-C5-F6 -58°; C8-C9-C10-F11 57°; C9-C13-C14-O15 -159°; C13-C14-O16-H30 177°; C1 on C2 axial; C5 on C4 equatorial; C10 on C9 equatorial; C14 on C13 equatorial | 8.2 |
| 3 | C3-C4-C5-F6 -58°; C8-C9-C10-F11 -178°; C9-C13-C14-O15 44°; C13-C14-O16-H30 -178°; C1 on C2 axial; C5 on C4 equatorial; C10 on C9 equatorial; C14 on C13 equatorial | 12.3 |
| 4 | C3-C4-C5-F6 179°; C8-C9-C10-F11 62°; C9-C13-C14-O15 -142°; C13-C14-O16-H30 180°; C1 on C2 axial; C5 on C4 equatorial; C10 on C9 equatorial; C14 on C13 equatorial | 14.9 |
| 5 | C3-C4-C5-F6 -178°; C8-C9-C10-F11 -178°; C9-C13-C14-O15 43°; C13-C14-O16-H30 -179° | 17.8 |

## C[C@H]1C[C@H](C(F)F)C[C@H](C(F)F)[C@@H]1C(=O)O

| conformer | shape | relative energy (kJ/mol) |
| --- | --- | --- |
| 1 | C3-C4-C5-F6 61°; C8-C9-C10-F11 177°; C9-C13-C14-O15 -65°; C13-C14-O16-H30 -180°; C1 on C2 axial; C5 on C4 equatorial; C10 on C9 equatorial; C14 on C13 axial | 0.0 |
| 2 | C3-C4-C5-F6 -59°; C8-C9-C10-F11 68°; C9-C13-C14-O15 -151°; C13-C14-O16-H30 177°; C1 on C2 axial; C5 on C4 equatorial; C10 on C9 equatorial; C14 on C13 axial | 1.9 |
| 3 | C3-C4-C5-F6 -58°; C8-C9-C10-F11 176°; C9-C13-C14-O15 -64°; C13-C14-O16-H30 -180°; C1 on C2 axial; C5 on C4 equatorial; C10 on C9 equatorial; C14 on C13 axial | 5.6 |
| 4 | C3-C4-C5-F6 177°; C8-C9-C10-F11 -51°; C9-C13-C14-O15 105°; C13-C14-O16-H30 178°; C1 on C2 axial; C5 on C4 equatorial; C10 on C9 equatorial; C14 on C13 axial | 8.5 |
| 5 | C3-C4-C5-F6 -179°; C8-C9-C10-F11 70°; C9-C13-C14-O15 -36°; C13-C14-O16-H30 178° | 10.8 |

## C[C@H]1C[C@H](C(F)F)C[C@@H](C(F)F)[C@H]1C(=O)O

| conformer | shape | relative energy (kJ/mol) |
| --- | --- | --- |
| 1 | C3-C4-C5-F6 -69°; C8-C9-C10-F11 179°; C9-C13-C14-O15 42°; C13-C14-O16-H30 -179°; C1 on C2 equatorial; C5 on C4 axial; C10 on C9 equatorial; C14 on C13 axial | 0.0 |
| 2 | C3-C4-C5-F6 174°; C8-C9-C10-F11 -178°; C9-C13-C14-O15 -135°; C13-C14-O16-H30 178°; C1 on C2 equatorial; C5 on C4 axial; C10 on C9 equatorial; C14 on C13 axial | 7.9 |
| 3 | C3-C4-C5-F6 59°; C8-C9-C10-F11 -71°; C9-C13-C14-O15 136°; C13-C14-O16-H30 -179°; C1 on C2 axial; C5 on C4 equatorial; C10 on C9 axial; C14 on C13 equatorial | 12.7 |
| 4 | C3-C4-C5-F6 59°; C8-C9-C10-F11 36°; C9-C13-C14-O15 151°; C13-C14-O16-H30 -176°; C1 on C2 axial; C5 on C4 equatorial; C10 on C9 axial; C14 on C13 equatorial | 15.9 |
| 5 | C3-C4-C5-F6 57°; C8-C9-C10-F11 176°; C9-C13-C14-O15 40°; C13-C14-O16-H30 -179° | 16.9 |
*/
The text goes on here.
                         'Did not add the correct label to the elements')

    # def test_11_when_multiple_nodes_at_depth_each_rect_takes_up_a_percentage_of_row(self):
    # 	# Need to set the x,y, width etc of nodes as set them so can then use this to position children
    # 	self.assertEqual(False, True, 'Test not yet implemented')
    # 	# mock_dp = Mock(spec=DependencyGraph)
    # 	# mock_dp.hierarchy = Tree()
    # 	# mock_dp.hierarchy.create_node('test', 'test')
    # 	# mock_dp.hierarchy.create_node('test_one', 'test_one', parent='test')
    # 	# mock_dp.hierarchy.create_node('test_two', 'test_two', parent='test')
    # 	# svgf = SvgFormatter(mock_dp)
    # 	# test_svg = svgf.convert_hierarchy_to_svg(width='100%', height='100%')
    # 	# test_rects = [rect for rect in test_svg.elements if isinstance(rect, svgwrite.shapes.Rect)]
    # 	# level_1_rect = [r for r in test_rects if r.attribs['class'] == 'level-1'][0]
    # 	# self.assertEqual(level_1_rect.attribs['width'], '44.0%', 'Did not set the correct width for multiple nodes on same depth - actual = {0}'.format(level_1_rect.attribs['width']))
 def test_05_creates_a_svg_document_with_name_of_root_node(self):
     mock_dp = Mock(spec=DependencyGraph)
<<<
Relaxed molecules: calculated positions (Å); atoms in the order of the SMILES, hydrogens last

atom  x (Å)   y (Å)   z (Å)
C1    2.809   -2.609  0.147
C2    1.971   -2.296  -1.051
O3    2.054   -2.801  -2.133
O4    1.062   -1.320  -0.739
C5    0.208   -0.921  -1.740
C6    -0.711  0.031   -1.552
C7    -1.022  0.821   -0.361
C8    -2.050  1.768   -0.456
C9    -2.405  2.553   0.630
C10   -1.743  2.417   1.845
C11   -0.725  1.478   1.935
Br12  0.192   1.271   3.577
C13   -0.354  0.683   0.863
H14   2.170   -2.919  0.971
H15   3.511   -3.397  -0.102
H16   3.344   -1.715  0.460
H17   0.341   -1.435  -2.679
H18   -1.315  0.243   -2.425
H19   -2.572  1.883   -1.396
H20   -3.200  3.279   0.535
H21   -2.009  3.021   2.699
H22   0.442   -0.033  0.976

Bonds of each atom but hydrogen, with their lengths:
C1: C2 1.495, H14 1.088, H15 1.084, H16 1.088
C2: C1 1.495, O3 1.197, O4 1.370
O3: C2 1.197
O4: C2 1.370, C5 1.375
C5: O4 1.375, C6 1.336, H17 1.079
C6: C5 1.336, C7 1.463, H18 1.083
C7: C6 1.463, C8 1.401, C13 1.401
C8: C7 1.401, C9 1.386, H19 1.081
C9: C8 1.386, C10 1.390, H20 1.081
C10: C9 1.390, C11 1.388, H21 1.079
C11: C10 1.388, Br12 1.892, C13 1.385
Br12: C11 1.892
C13: C7 1.401, C11 1.385, H22 1.077

Double bonds: C2=O3, C5=C6
Aromatic bonds: C7:C8, C7:C13, C8:C9, C9:C10, C10:C11, C11:C13

SMILES: CC(=O)O/C=C\c1cccc(Br)c1

atom  x (Å)   y (Å)   z (Å)
C1    -0.524  -0.132  -1.918
S2    1.129   -0.482  -1.295
C3    0.695   -0.904  0.408
C4    0.000   0.214   1.150
N5    -1.103  0.095   1.786
N6    0.681   1.405   1.154
H7    -0.415  0.174   -2.955
H8    -1.147  -1.023  -1.871
H9    -0.990  0.672   -1.352
H10   1.639   -1.139  0.899
H11   0.065   -1.792  0.417
H12   -1.439  -0.859  1.729
H13   0.152   2.188   1.498
H14   1.258   1.584   0.349

Bonds of each atom but hydrogen, with their lengths:
C1: S2 1.801, H7 1.087, H8 1.088, H9 1.088
S2: C1 1.801, C3 1.807
C3: S2 1.807, C4 1.511, H10 1.090, H11 1.089
C4: C3 1.511, N5 1.279, N6 1.372
N5: C4 1.279, H12 1.013
N6: C4 1.372, H13 1.006, H14 1.006

Double bond: C4=N5

SMILES: CSCC(=N)N

atom  x (Å)   y (Å)   z (Å)
C1    -1.680  -3.239  2.314
C2    -1.026  -2.672  1.099
O3    -0.556  -3.274  0.181
O4    -1.030  -1.288  1.175
C5    -0.508  -0.613  0.124
N6    -0.430  0.645   0.206
C7    0.045   1.288   -0.956
O8    -0.335  1.022   -2.071
C9    1.001   2.414   -0.654
C10   1.784   2.824   -1.870
F11   2.687   1.855   -2.175
F12   2.489   3.952   -1.594
H13   -1.667  -4.320  2.259
H14   -1.152  -2.896  3.202
H15   -2.703  -2.872  2.377
H16   -0.191  -1.222  -0.717
H17   1.686   2.131   0.145
H18   0.416   3.262   -0.295
H19   1.171   3.002   -2.749

Bonds of each atom but hydrogen, with their lengths:
C1: C2 1.492, H13 1.082, H14 1.089, H15 1.089
C2: C1 1.492, O3 1.194, O4 1.386
O3: C2 1.194
O4: C2 1.386, C5 1.354
C5: O4 1.354, N6 1.263, H16 1.086
N6: C5 1.263, C7 1.410
C7: N6 1.410, O8 1.208, C9 1.508
O8: C7 1.208
C9: C7 1.508, C10 1.503, H17 1.090, H18 1.091
C10: C9 1.503, F11 1.359, F12 1.359, H19 1.086
F11: C10 1.359
F12: C10 1.359

Double bonds: C2=O3, C5=N6, C7=O8

SMILES: CC(=O)O/C=N/C(=O)CC(F)F
>>>
     mock_dp.hierarchy = Tree()
     mock_dp.hierarchy.create_node('test', 'test')
     svgf = SvgFormatter(mock_dp)
     test_svg = svgf.convert_hierarchy_to_svg()
     test_svg_fn = test_svg.filename
         test_svg_fn, 'test_dependency_graph.svg',
         'Did not create a SVG doc with right height for number of nested dicts - actual = {0}'
 def test_08_creates_a_rect_element_for_each_dependency(self):
     mock_dp = Mock(spec=DependencyGraph)
     mock_dp.hierarchy = self.test_tree
     svgf = SvgFormatter(mock_dp)
     test_svg = svgf.convert_hierarchy_to_svg()
     test_rects_size = [
         rect for rect in test_svg.elements
         if isinstance(rect, svgwrite.shapes.Rect)
     expect_rects_size = self.test_tree.size()
         len(test_rects_size), expect_rects_size,
         'Did not create a rect element for each dependency - actual = {0}'.
 def test_06_creates_a_svg_document_with_default_a4_300ppi_size(self):
     mock_dp = Mock(spec=DependencyGraph)
     mock_dp.hierarchy = Tree()
     mock_dp.hierarchy.create_node('test', 'test')
     svgf = SvgFormatter(mock_dp)
     test_svg = svgf.convert_hierarchy_to_svg()
     test_svg_height = test_svg.attribs['height']
     test_svg_width = test_svg.attribs['width']
         test_svg_width, '2480px',
         'Did not create a SVG doc with right width for a4 300ppi - actual = {0}'
         test_svg_height, '3508px',
         'Did not create a SVG doc with right height for a4 300ppi - actual = {0}'
 def test_02_initialises_with_dependency_graph_object(self):
     mock_dp = Mock(spec=DependencyGraph)
     mock_dp.hierarchy = Tree()
     mock_dp.hierarchy.create_node('test', 'test')
     svgf = SvgFormatter(mock_dp)
     self.assertTrue(hasattr(svgf, 'graph'),
                     'Init did not set up graph attribute')
 def test_09_places_the_rect_elements_bottom_up_based_on_depth(self):
     mock_dp = Mock(spec=DependencyGraph)
     mock_dp.hierarchy = self.test_tree
     svgf = SvgFormatter(mock_dp)
     test_svg = svgf.convert_hierarchy_to_svg(width='100px',
     test_rects = [
         rect for rect in test_svg.elements
         if isinstance(rect, svgwrite.shapes.Rect)
     level_0_rect = [
         r for r in test_rects if r.attribs['class'] == 'level-0'
     level_1_rect = [
         r for r in test_rects if r.attribs['class'] == 'level-1'
     level_2_rect = [
         r for r in test_rects if r.attribs['class'] == 'level-2'
     level_3_rect = [
         r for r in test_rects if r.attribs['class'] == 'level-3'
     level_4_rect = [
         r for r in test_rects if r.attribs['class'] == 'level-4'
     level_5_rect = [
         r for r in test_rects if r.attribs['class'] == 'level-5'
     level_6_rect = [
         r for r in test_rects if r.attribs['class'] == 'level-6'
     self.assertEqual(level_0_rect.attribs['y'], '83%',
                      'Did not place element correctly')
     self.assertEqual(level_1_rect.attribs['y'], '70%',
                      'Did not place element correctly')
     self.assertEqual(level_2_rect.attribs['y'], '57%',
                      'Did not place element correctly')
     self.assertEqual(level_3_rect.attribs['y'], '44%',
                      'Did not place element correctly')
     self.assertEqual(level_4_rect.attribs['y'], '31%',
                      'Did not place element correctly')
     self.assertEqual(level_5_rect.attribs['y'], '18%',
                      'Did not place element correctly')
     self.assertEqual(level_6_rect.attribs['y'], '5%',
                      'Did not place element correctly')
 def test_04_raises_error_if_negative_margin_passed_to_covert_to_svg(self):
     mock_dp = Mock(spec=DependencyGraph)
     mock_dp.hierarchy = self.test_tree
     svgf = SvgFormatter(mock_dp)
     with self.assertRaises(ValueError):
 def test_03_raises_error_if_non_tree_graph_passed_to_convert_to_svg(self):
     mock_dp = Mock(spec=DependencyGraph)
     mock_dp.hierarchy = {'test': 'test'}
     svgf = SvgFormatter(mock_dp)
     with self.assertRaises(TypeError):